Input.
____________
Crystal structure (computed, ±3 kJ/mol per atom)

NiErO3
Space group P2_1/c (No. 14), 20 atoms in the conventional cell
Cell: a = 5.129 Å, b = 5.509 Å, c = 8.956 Å, β = 124.76 °
Er ×4 at 0.7282 0.5770 0.2496; neighbours 9 O at 2.21–3.07 Å
Ni ×2 at 0.5000 0.5000 0.5000; neighbours 6 O at 1.98–2.04 Å
Ni ×2 at 0.0000 0.5000 0.0000; neighbours 6 O at 1.88–1.92 Å
O ×4 at 0.8641 0.9660 0.2572; neighbours 2 Ni at 1.88–1.98 Å, 3 Er at 2.21–3.07 Å
O ×4 at 0.6467 0.8129 0.4487; neighbours 2 Ni at 1.90–2.04 Å, 3 Er at 2.25–2.55 Å
O ×4 at 0.2357 0.7048 0.5549; neighbours 2 Ni at 1.92–2.03 Å, 3 Er at 2.27–2.57 Å
Volume 52.0 Å³ per formula unit, formation energy -1232 kJ/mol
____________

To do.
Keep only the lines before this with "per".

Result.
Crystal structure (computed, ±3 kJ/mol per atom)
Volume 52.0 Å³ per formula unit, formation energy -1232 kJ/mol